How to make scroll animations

by Nick Ciliak on

Scroll animations (also known as scroll-based animations) are website effects that are initiated by scrolling.

If you're just getting started with scroll animations, the first thing you want to know is that there are two types of scroll animations: scroll-triggered animations and scroll-bound animations.

Knowing the difference between the two will be critical as you begin to learn how scroll animations are made. While both are initiated by scrolling, the result is completely different.

Scroll-triggered animations

A scroll-triggered animation is an animation that starts at a specific scroll position and executes independent of additional scrolling. It can execute once or repeatedly, depending on the effect you want to create.

The example below uses the Intersection Observer API to detect when the element has reached the center of the viewport, then it plays a CSS animation by adding and removing a specified class.

Scroll-triggered animations are created using a combination of CSS and JavaScript or in some cases JavaScript only. If that's what you want to create, check out this post: How to trigger a CSS animation on scroll.

The JavaScript is used to track the position of an element and trigger the animation. When the element enters the viewport, a CSS transition or animation is triggered by adding a class to the element with JavaScript.

It's recommended to use CSS for scroll-triggered animations, but you can also create the animation using JavaScript.

You can also use a scroll animation library to use JavaScript to add and remove classes to elements when they are scrolled into view. There are lots of options for this, including Sal.js, AOS, and Josh.js.

Scroll-triggered animation libraries are not all the same: they can use a variety of technologies and offer different features.

If you want to create scroll-triggered animations using a library, it's important to pick the right one for your needs. I wrote a guide to the top 10 scroll-triggered animation libraries that you can check out to help.

Scroll-bound animations

A scroll-bound animation is an animation that is directly bound to the scroll position. The progress of the animation is determined by how far the user scrolls. The scroll position acts as a timeline for the animation: the faster the user scrolls, the faster the animation executes.

The example below uses ScrollMagic, a scroll animation library, to keep track of the distance that the square has been scrolled. The further the square moves, the more it is scaled up.

The duration of a scroll-triggered animation is a length of time, whereas the duration of a scroll-bound animation is a distance. A scroll-triggered animation may be 2 seconds long and a scroll-bound animation might be 200px long.

This means that the user can control the speed of a scroll-bound animation by changing the speed at which they scroll, but they cannot change the speed of a scroll-triggered animation because it is a predetermined length of time.

Scroll-bound animations are almost always made using JavaScript. Scroll-bound animations can be powered by a few different technologies:

You can create scroll-bound animations from scratch, but if you're doing something complex it's likely that you'll want to use a library to create them. It makes the implementation easier and less repetitive.

The three best libraries to use for scroll-bound animations are Lax.js, ScrollMagic, and GSAP Scroll Trigger.

If you want to learn how to create a scroll-bound animation from scratch, you can check out my tutorial for how to fade an element out on scroll.

Learning scroll animations

If you’re just getting started with scroll-based animations, or have limited JavaScript experience, I recommend starting with scroll-triggered animations. They are generally easier to implement than scroll-bound animations, especially if you already have experience with CSS animations.

Scroll-bound animations generally require more JavaScript knowledge to implement. Some libraries offer syntax similar to CSS animations in order to create the animations, which can lower the learning curve for some people.

All scroll-based animations provide an opportunity to add visual interest and enhance the storytelling on a page, but they should be used sparingly. They should enhance an experience, not detract from it.

Too many animations will detract from your content. Whether you're creating scroll-triggered animations or scroll-bound animations, make sure they are used sparingly and effectively.

Be sure to check out the rest of my scroll animation articles.

**Task**
One line further on contains "CC(C)[C@@H]1C[C@@H](C#N)CC[C@H]1Cl". Quote it in full.

**Data**
____________
# Enthalpies of isomers (computed, gas phase, 298.15 K)

## C12H13Cl (±0.6 kcal/mol)

| isomer | relative enthalpy (kcal/mol) |
| --- | --- |
| Cc1ccc(/C=C/C=C/CCl)cc1 | 0.0 |
| Clc1ccc(/C=C/CC2CC2)cc1 | 13.6 |
| Cc1ccc(C=C=CCCCl)cc1 | 14.7 |
| ClCCC=C=CCc1ccccc1 | 18.6 |
| ClCC=C=CCCc1ccccc1 | 18.9 |

## C10H16ClN (±0.2 kcal/mol)

| isomer | relative enthalpy (kcal/mol) |
| --- | --- |
| CC(C)[C@@H]1C[C@@H](C#N)CC[C@@H]1Cl | 0.0 |
| CC(C)[C@@H]1C[C@H](C#N)CC[C@@H]1Cl | 0.7 |
| CC(C)[C@@H]1C[C@H](C#N)CC[C@H]1Cl | 1.2 |
| CC(C)[C@@H]1C[C@@H](C#N)CC[C@H]1Cl | 1.2 |

## C6H13ClN2O (±0.5 kcal/mol)

| isomer | relative enthalpy (kcal/mol) |
| --- | --- |
| CC(C)[C@@H](N)C(=O)NCCl | 0.0 |
| CN(C)N1CCO[C@@H](Cl)C1 | 55.7 |
| CN(C)[C@@H]1CN(Cl)CCO1 | 57.6 |

## C11H12O4S (±0.3 kcal/mol)

| isomer | relative enthalpy (kcal/mol) |
| --- | --- |
| CS(=O)(=O)[C@@H]1C[C@@H](c2ccccc2)C(=O)O1 | 0.0 |
| CS(=O)(=O)[C@@H]1C[C@H](c2ccccc2)C(=O)O1 | 1.5 |

## C12H14O2S (±0.2 kcal/mol)

| isomer | relative enthalpy (kcal/mol) |
| --- | --- |
| C[S@@](=O)C1=CCC[C@H]1Oc1ccccc1 | 0.0 |
| C[S@@](=O)C1=CCC[C@@H]1Oc1ccccc1 | 0.5 |

## C9H13F3O2 (±0.6 kcal/mol)

| isomer | relative enthalpy (kcal/mol) |
| --- | --- |
| O=C(O)C[C@H]1CC[C@H](C(F)(F)F)CC1 | 0.0 |
| FC(F)(F)O[C@@H]1CC[C@H]2OCCC[C@H]21 | 29.2 |
| C[C@@H](CC(F)(F)F)OC(=O)CC1CC1 | 35.3 |
| O=C(CC1CCC1)C[C@@H](O)C(F)(F)F | 45.7 |

## C15H25NO (±0.7 kcal/mol)

| isomer | relative enthalpy (kcal/mol) |
| --- | --- |
| O=C(CC1CCCC1)[C@@]12CCCC[C@@H]1CNC2 | 0.0 |
| CC(C)OCc1ccc(CN)cc1C(C)(C)C | 8.1 |
| C=C[C@@]12CCC[C@@H](N)CC[C@H]1CC[C@H](C=O)C2 | 18.4 |
| C[C@@H]1CCC[C@@H]2CCC[C@@]23CC[C@H](/C=N/O)[C@@H]13 | 30.1 |
| CC(=O)C1(/C=N/C2CCCCCCC2)CCC1 | 31.8 |
| C#C[C@@H]1C[C@@H]2[C@@H](C(C)(C)C)CO[C@]2(N(C)C)C1 | 46.4 |

## C14H21NO2 (±0.3 kcal/mol)

| isomer | relative enthalpy (kcal/mol) |
| --- | --- |
| C[C@@H]1CO[C@@H](CCO)[C@@H]1[C@@H](C)c1ccccn1 | 0.0 |
| C[C@@H]1CO[C@@H](CCO)[C@H]1[C@@H](C)c1ccccn1 | 0.3 |
| C[C@@H]1CO[C@@H](CCO)[C@H]1[C@H](C)c1ccccn1 | 0.4 |
| C[C@@H]1CO[C@H](CCO)[C@@H]1[C@@H](C)c1ccccn1 | 1.1 |

-----

## Bond dissociation enthalpies, calculated (gas phase, 298.15 K, some bonds left out, ±0.5 kcal/mol)

### Cc1ccc(N2C(=O)CC(=O)NC2=O)cc1

bond	radicals formed	bond dissociation enthalpy (kcal/mol)
C-C	methyl radical ([CH3]) + O=C1CC(=O)N(c2cc[c]cc2)C(=O)N1	104.0
C-N	Cc1cc[c]cc1 + O=C1CC(=O)NC(=O)[N]1	115.5
C-H	[CH2]c1ccc(N2C(=O)CC(=O)NC2=O)cc1 + hydrogen atom ([H])	89.7
C-H	Cc1[c]cc(N2C(=O)CC(=O)NC2=O)cc1 + hydrogen atom ([H])	113.0
C-H	Cc1c[c]c(N2C(=O)CC(=O)NC2=O)cc1 + hydrogen atom ([H])	114.2
C-H	Cc1ccc(N2C(=O)[CH]C(=O)NC2=O)cc1 + hydrogen atom ([H])	91.4
N-H	Cc1ccc(N2C(=O)CC(=O)[N]C2=O)cc1 + hydrogen atom ([H])	118.6

### C=CONC1C(O)CCCC1C#N

bond	radicals formed	bond dissociation enthalpy (kcal/mol)
C-O	vinyl radical ([CH]=C) + N#CC1CCCC(O)C1N[O]	72.7
N-O	C=C[O] + N#CC1CCCC(O)C1[NH]	35.1
C-N	C=CO[NH] + N#CC1[CH]C(O)CCC1	76.2
C-O	C=CONC1[CH]CCCC1C#N + hydroxyl radical ([OH])	98.8
C-C	C=CONC1[CH]CCCC1O + [C]#N	121.3
C-H	[CH]=CONC1C(O)CCCC1C#N + hydrogen atom ([H])	113.1
C-H	C=[C]ONC1C(O)CCCC1C#N + hydrogen atom ([H])	112.0
N-H	C=CO[N]C1C(O)CCCC1C#N + hydrogen atom ([H])	85.1
C-H	C=CON[C]1C(O)CCCC1C#N + hydrogen atom ([H])	96.1
C-H	C=CONC1[C](O)CCCC1C#N + hydrogen atom ([H])	95.2
O-H	C=CONC1C([O])CCCC1C#N + hydrogen atom ([H])	107.6
C-H	C=CONC1C(O)[CH]CCC1C#N + hydrogen atom ([H])	100.6
C-H	C=CONC1C(O)C[CH]CC1C#N + hydrogen atom ([H])	100.9
____________

**Answer**
| CC(C)[C@@H]1C[C@@H](C#N)CC[C@H]1Cl | 1.2 |